Night Skies (2006)

You’ve seen this movie before in many different guises. It follows the formula once held sacred by all aspiring filmmakers as the key to pulling off that zero budget “backyard” classic: Take five characters in search of an argument and place them in a single location where their interpersonal tensions rise as they must survive a night of unrelenting attacks from an army of the dead, street gang members, demon possessed friends, and/or the fog. Sometimes it’s malevolent aliens who attack, although not as often since a convincing alien effect usually takes both money and skill, two elements not always present on such productions. Night Skies actually picks the alien route but survives its night of horror by keeping them discreetly off screen for the most part.

There is a massive lack of originality here beginning with the title. Film nerds will remember that it belonged to the John Sayles draft for Steven Spielberg’s follow up to Close Encounters of the Third Kind. Spielberg thought the script was too frightening and eventually spun it off into the friendlier E.T.. Oddly, Sayles’ basic set up of a family trapped in their farmhouse as vicious aliens feast on their livestock and terrorize them was also lifted by M. Night Shyamalan for his more new-agey Signs.

So, take that title, a similar gang of sinister aliens, and toss in the RV setting from The Hills Have Eyes, and you’ve got a picture. It should’ve been the recipe for real drek, but I have to say I was pleasantly surprised. This version of Night Skies was not bad at all. In fact, I might even say it was pretty good.

Jason Connery is the star but you won’t meet him for awhile. The story first sets itself up as “based on some kind of possibly true but probably batshit crazy testimony by some lunatic” and even includes a few words from a press conference with Senator John McCain. He’s asked about the recent unexplained sightings of mysterious lights in the Arizona sky and seems as intent on finding the truth as he is with running for the Oval office.

From this somewhat clunky “In Search Of”-like opening, we begin our narrative proper with a pair of young couples traveling on a dark, night road in their fixed up RV. Couple number one, Matt (George Stults) and Lilly (A.J. Cook) are at a crossroads in their lives, with Lilly wanting marriage sooner than the somewhat dim witted Matt. If only he knew that she was pregnant…They are joined by their friends, Joe and June, who seem quite excited with their sex lives and love sharing their exploits with Matt and Lilly. Finally, there is Matt’s sister, Molly (Ashley Peldon) whom he describes as “not as slutty as she looks”.

While driving along they begin to notice the mysterious “phoenix lights” in the sky, racing in a distinct pattern formation. It’s at this moment that Joe opens a cabinet and we see a set of very sharp cutlery fall out which turns out to be a little foreshadowing for those interested in the pic’s literary values.

Swerving off the road to avoid smashing into an idle truck, Matt brings the RV to a violent halt. It’s, of course, busted down, and so is the other vehicle. The driver of the truck is an odd man named Richard (Jason Connery) who claims his engine just died on him for no apparent reason. The stakes are raised when it’s discovered that, somehow, during the accident, Joe ended up with a giant piece of cutlery in his right shoulder. He’s screaming and bleeding pretty bad and Richard claims to have medical knowledge from his time in the military. So, he tries to stop the bleeding with super glue (I’ll actually have to remember that one should I ever get a piece of cutlery stuck in my back, it’s a good idea).

Turns out Richard is a Vet but not of the Vietnam variety. He’s a veteran of Desert Storm and spent a few weeks being tortured by the Iraqis. He’s been fighting the bottle and himself ever since. Molly asks him who won and he replies, “I did.” Which I guess means he lost, too. The film seems to be setting up some kind of ambiguity here in regards to Richard’s mental health that isn’t really carried out by the rest of the movie. Of course, it could be that the entire movie is merely the delusion of a man dealing with post-traumatic stress syndrome. A small blurb at the end of the film leads us to believe this may be true. Which is another way of saying that Pam wakes up and sees that Bobby Ewing is really in the shower. Aren’t filmmakers taught by their parents that cheating is wrong?

These characters don’t have much time to bond since they are soon face-to-face fighting a horde of vaguely glimpsed aliens, all designed to look like the classic abduction drawings we’ve all seen. Somehow the film ends up with Richard in an alien lab of some kind, stripped naked and wrapped in some kind of latex spaghetti. It’s here that the effects budget shows a real strain. The space lab looks like some kind of remodeled basement while the evil aliens resemble something like the stuffed E.T. dolls from the ‘80s.

Unrelated to the page above, simulation data:
Computed positions (Å), relaxed molecules. Atoms in the order of the SMILES, hydrogens last

# C=Cc1ncccc1C1CC1

Bonds of each atom but hydrogen, with their lengths:
C1: C2 1.336, H12 1.080, H13 1.079
C2: C1 1.336, C3 1.472, H14 1.081
C3: C2 1.472, N4 1.342, C8 1.408
N4: C3 1.342, C5 1.330
C5: N4 1.330, C6 1.388, H15 1.083
C6: C5 1.388, C7 1.386, H16 1.081
C7: C6 1.386, C8 1.391, H17 1.082
C8: C3 1.408, C7 1.391, C9 1.491
C9: C8 1.491, C10 1.506, C11 1.501, H18 1.083
C10: C9 1.506, C11 1.503, H19 1.080, H20 1.080
C11: C9 1.501, C10 1.503, H21 1.078, H22 1.079

Double bond: C1=C2
Aromatic bonds: C3:N4, C3:C8, N4:C5, C5:C6, C6:C7, C7:C8

Angles: C1–C2–C3 124°, C2–C3–N4 117°, C2–C3–C8 121°, N4–C3–C8 123°, C3–N4–C5 118°, N4–C5–C6 123°, C5–C6–C7 118°, C6–C7–C8 120°, C3–C8–C7 118°, C3–C8–C9 121°, C7–C8–C9 121°, C8–C9–C10 120°, C8–C9–C11 120°, C10–C9–C11 60°, C9–C10–C11 60°, C9–C11–C10 60°

atom x y z
C1 0.208 0.343 3.254
C2 -0.184 0.410 1.979
C3 0.684 0.069 0.840
N4 1.927 -0.347 1.127
C5 2.741 -0.654 0.121
C6 2.375 -0.561 -1.215
C7 1.090 -0.133 -1.511
C8 0.211 0.185 -0.481
C9 -1.175 0.652 -0.770
C10 -2.340 -0.279 -0.563
C11 -1.926 0.114 -1.953
H12 1.209 0.023 3.505
H13 -0.468 0.605 4.053
H14 -1.190 0.727 1.743
H15 3.733 -0.988 0.398
H16 3.078 -0.816 -1.996
H17 0.765 -0.040 -2.539
H18 -1.366 1.690 -0.528
H19 -3.256 0.132 -0.165
H20 -2.109 -1.284 -0.241
H21 -2.561 0.792 -2.500
H22 -1.442 -0.640 -2.555

# CS(=O)(=O)C[C@@H](C=O)CO

Bonds of each atom but hydrogen, with their lengths:
C1: S2 1.763, H11 1.086, H12 1.087, H13 1.087
S2: C1 1.763, O3 1.434, O4 1.442, C5 1.772
O3: S2 1.434
O4: S2 1.442
C5: S2 1.772, C6 1.523, H14 1.089, H15 1.089
C6: C5 1.523, C7 1.511, C9 1.535, H16 1.095
C7: C6 1.511, O8 1.205, H17 1.106
O8: C7 1.205
C9: C6 1.535, O10 1.409, H18 1.090, H19 1.092
O10: C9 1.409, H20 0.964

Double bonds: S2=O3, S2=O4, C7=O8

Angles: C1–S2–O3 109°, C1–S2–O4 108°, C1–S2–C5 104°, O3–S2–O4 119°, O3–S2–C5 109°, O4–S2–C5 108°, S2–C5–C6 112°, C5–C6–C7 109°, C5–C6–C9 114°, C7–C6–C9 110°, C6–C7–O8 124°, C6–C9–O10 112°

atom x y z
C1 1.786 -2.327 0.106
S2 0.322 -1.460 -0.356
O3 -0.815 -2.206 0.098
O4 0.436 -1.131 -1.755
C5 0.419 0.045 0.575
C6 -0.886 0.828 0.515
C7 -0.710 2.122 1.276
O8 0.274 2.413 1.908
C9 -1.386 1.121 -0.906
O10 -0.370 1.647 -1.728
H11 2.653 -1.726 -0.150
H12 1.750 -2.549 1.169
H13 1.779 -3.246 -0.474
H14 0.658 -0.219 1.604
H15 1.239 0.632 0.163
H16 -1.678 0.270 1.026
H17 -1.573 2.811 1.218
H18 -1.813 0.216 -1.337
H19 -2.180 1.868 -0.850
H20 0.097 0.891 -2.101

# C=C[C@@H](CCl)C[C@@H](C=C)c1cccs1

Bonds of each atom but hydrogen, with their lengths:
C1: C2 1.331, H15 1.083, H16 1.080
C2: C1 1.331, C3 1.501, H17 1.087
C3: C2 1.501, C4 1.524, C6 1.529, H18 1.092
C4: C3 1.524, Cl5 1.788, H19 1.085, H20 1.088
Cl5: C4 1.788
C6: C3 1.529, C7 1.535, H21 1.093, H22 1.094
C7: C6 1.535, C8 1.505, C10 1.503, H23 1.093
C8: C7 1.505, C9 1.331, H24 1.086
C9: C8 1.331, H25 1.083, H26 1.080
C10: C7 1.503, C11 1.367, S14 1.724
C11: C10 1.367, C12 1.423, H27 1.080
C12: C11 1.423, C13 1.363, H28 1.079
C13: C12 1.363, S14 1.714, H29 1.076
S14: C10 1.724, C13 1.714

Double bonds: C1=C2, C8=C9
Aromatic bonds: C10:C11, C10:S14, C11:C12, C12:C13, C13:S14

Angles: C1–C2–C3 124°, C2–C3–C4 108°, C2–C3–C6 111°, C4–C3–C6 111°, C3–C4–Cl5 112°, C3–C6–C7 113°, C6–C7–C8 111°, C6–C7–C10 111°, C8–C7–C10 111°, C7–C8–C9 124°, C7–C10–C11 128°, C7–C10–S14 122°, C11–C10–S14 111°, C10–C11–C12 113°, C11–C12–C13 112°, C12–C13–S14 111°, C10–S14–C13 92°

atom x y z
(end of the data)

Despite the semi-serious tone of the opening and closing declarations of factual inspiration, Night Skies is best viewed as an old fashioned B-monster movie. It’s a fairly well crafted piece of entertainment that builds some tension without completely ignoring character. The cast is fine for this kind of material, in fact, they’re much better than expected. Jason Connery (yes, he is),in particular, is really a decent actor. He gives the character of Richard more ambiguity than the script allows and it really helps the film‘s sense of paranoia.

Some UFO enthusiasts may be disappointed with the film’s lack of interest in probing the whole “Phoenix lights” mystery, but in truth, the film derives it’s very power from keeping everything a mystery even at the end. Besides, any dedicated UFOlogist wouldn’t really want to know the truth after all, right? Not when the mystery is so much more tantalizing than some mundane explanation of weather balloons or heat lightning.

RATING 5 / 10